Got your weekend reading lined up?

Here's mine.

Hi, friends.

Whatever your weekend schedule is, and whatever works for you—hiding from the world or running around in it, alone time or time with people—I hope you’ve got some of that coming up.

I’ll likely be doing my current usual: going for walks, watching movies, reading, and baking, and I’m VERY much looking forward to that.

Book covers: A Girl Called Justice, by Elly Griffiths; The Girl with the Glass Bird, by Esme Kerr; A Peculiar Combination, by Ashley Weaver


While I have a SERIOUS track record in re: bringing books home and then reading completely different things, here’s what I’m dragging home this weekend:

  • A Girl Called Justice, by Elly Griffiths: Middle grade British boarding school murder mystery! Set in the 1930s! By Elly Griffiths, who won me over with her adult mysteries!
  • The Girl with the Glass Bird, by Esme Kerr: Another middle grade British boarding school mystery, this one is about a girl who is sent to the school by her art-dealer uncle to spy on a melodramatic Russian princess—named Anastasia, *cough*.
  • A Peculiar Combination, by Ashley Weaver: Adult historical mystery about Electra McDonnell (which is a NAME), a WWII-era thief who is caught red-handed and agrees to help the British government steal some blueprints in exchange for them looking the other way in re: her crimes. But everything goes wrong, because she finds the safe already empty AND a dead body. And things go from there. Based on the title and the jacket flap copy, I suspect she and the dude who caught her are going to get romantical.

Publicity photo: Ghosts (BBC), Season Two


We’re all over the place at the moment, but over the past week we blew through a season and a half of Ghosts—a British comedy about a young couple that inherits a giant manor in poor repair & decide to take on the renovations themselves in the hopes of turning it into a hotel… only to discover that it’s already EXTREMELY occupied. Not only is the ever-delightful Lolly Adefope in it, but so is Garfunkel from my beloved The Detectorists. (I know he has a real name, but sorry, guy, you’ll always be Garfunkel to me.)

One thing led to another, and I realized that it was created—and stars—a bunch of the same folks who did the Horrible Histories show (based on Terry Deary’s nonfiction children’s series), so I fired that up, and GOOD LORD, based on the absurdity that went on in the first episode, now we’re going to have watch that as well? Like any sketch comedy, some of the segments are stronger than others, but I couldn’t even breathe after watching this:

Speaking of not being able to breathe, we’re still rewatching Space Ghost Coast to Coast, and not only did this make me laugh so hard I cried, we’re also now just walking around singing it constantly:

Your mileage may vary, but good grief, I can’t even look at Brak’s face without getting the giggles, and so when you add the inanity of the lyrics to the mix, it just wrecks me.

Other Adventures:

Because I’m a big nerd and love collectable nonsense, I’ve been doing some of those virtual run/walk things—basically, you log a certain number of miles and then they mail you a medal or some other prize—and I just finished up the Dino-Might Challenge (like I said, serious nerd energy) and started the Sea Turtle Exploration.

It looks like we might get a lot of rain this weekend, though, so a trip to Bean’s might be in order to get a raincoat so that I can… go for walks in the rain? If you’ve got a fave raincoat, let me know. I especially like deep hoods so I can feel like a character in a fantasy novel.

Also, a patron brought me some homemade bagels this week, and they were FANTASTIC, so obviously now I’d like to make some—any favorite recipes?

What’s on your docket?

Talk soon,

To do:
Copy the lines below exactly.

Input:
## Computed conformers (isolated molecules, atoms numbered as in the SMILES, hydrogens last, ±0.4 kJ/mol)

### CO/N=C/c1nc(B(O)O)ccc1N(C)C

conformer: shape | relative energy (kJ/mol)
- 1: C1-O2-N3-C4 179°; N3-C4-C5-N6 25°; N6-C7-B8-O9 -1°; C7-B8-O9-H21 0°; C7-B8-O10-H22 180°; hydrogen bond O9-H···N6 2.21 Å | 0.00
- 2: C1-O2-N3-C4 -179°; N3-C4-C5-N6 175°; N6-C7-B8-O9 0°; C7-B8-O9-H21 0°; C7-B8-O10-H22 180°; hydrogen bond O9-H···N6 2.25 Å | 0.55
- 3: C1-O2-N3-C4 -2°; N3-C4-C5-N6 -171°; N6-C7-B8-O9 1°; C7-B8-O9-H21 0°; C7-B8-O10-H22 1°; hydrogen bond O9-H···N6 2.20 Å | 35.76

### CO/N=C\c1nc(B(O)O)ccc1N(C)C

- 1: C1-O2-N3-C4 -177°; N3-C4-C5-N6 129°; N6-C7-B8-O9 0°; C7-B8-O9-H21 -1°; C7-B8-O10-H22 180°; hydrogen bond O9-H···N6 2.25 Å | 0.00
- 2: C1-O2-N3-C4 178°; N3-C4-C5-N6 48°; N6-C7-B8-O9 179°; C7-B8-O9-H21 179°; C7-B8-O10-H22 0°; hydrogen bond O10-H···N6 2.20 Å | 0.34

### CO/N=C/c1nc(OC(=O)OC)cs1

- 1: C1-O2-N3-C4 179°; N3-C4-C5-N6 179°; N6-C7-O8-C9 -180°; C7-O8-C9-O10 0°; O8-C9-O11-C12 -180° | 0.00
- 2: C1-O2-N3-C4 179°; N3-C4-C5-N6 179°; N6-C7-O8-C9 73°; C7-O8-C9-O10 8°; O8-C9-O11-C12 -179° | 2.98
- 3: C1-O2-N3-C4 179°; N3-C4-C5-N6 179°; N6-C7-O8-C9 69°; C7-O8-C9-O10 -170°; O8-C9-O11-C12 -179° | 10.53
- 4: C1-O2-N3-C4 -178°; N3-C4-C5-N6 -178°; N6-C7-O8-C9 70°; C7-O8-C9-O10 -171°; O8-C9-O11-C12 -179° | 10.55
- 5: C1-O2-N3-C4 -179°; N3-C4-C5-N6 -179°; N6-C7-O8-C9 -179°; C7-O8-C9-O10 0°; O8-C9-O11-C12 0° | 11.56

### CO/N=C\c1nc(OC(=O)OC)cs1

- 1: C1-O2-N3-C4 -179°; N3-C4-C5-N6 -180°; N6-C7-O8-C9 179°; C7-O8-C9-O10 0°; O8-C9-O11-C12 -180° | 0.00
- 2: C1-O2-N3-C4 -178°; N3-C4-C5-N6 180°; N6-C7-O8-C9 -74°; C7-O8-C9-O10 -6°; O8-C9-O11-C12 179° | 3.06
- 3: C1-O2-N3-C4 -179°; N3-C4-C5-N6 -180°; N6-C7-O8-C9 -69°; C7-O8-C9-O10 169°; O8-C9-O11-C12 179° | 10.61
- 4: C1-O2-N3-C4 177°; N3-C4-C5-N6 -179°; N6-C7-O8-C9 -69°; C7-O8-C9-O10 170°; O8-C9-O11-C12 179° | 10.63
- 5: C1-O2-N3-C4 179°; N3-C4-C5-N6 -180°; N6-C7-O8-C9 178°; C7-O8-C9-O10 0°; O8-C9-O11-C12 0° | 11.50

### CO/N=C/c1nnncc1NC[C@@H]1C[C@@H]1C(=O)N[C@@H]1CCNC1

- 1: C1-O2-N3-C4 170°; N3-C4-C5-N6 176°; C9-C10-N11-C12 7°; C10-N11-C12-C13 66°; N11-C12-C13-C14 132°; hydrogen bond N11-H···N3 2.00 Å | 0.00
- 2: C1-O2-N3-C4 178°; N3-C4-C5-N6 179°; C9-C10-N11-C12 10°; C10-N11-C12-C13 80°; N11-C12-C13-C14 155°; hydrogen bond N11-H···N3 1.99 Å | 8.79
- 3: C1-O2-N3-C4 -180°; N3-C4-C5-N6 179°; C9-C10-N11-C12 -7°; C10-N11-C12-C13 -75°; N11-C12-C13-C14 -83°; hydrogen bond N11-H···N3 1.98 Å | 10.05
- 4: C1-O2-N3-C4 179°; N3-C4-C5-N6 180°; C9-C10-N11-C12 -6°; C10-N11-C12-C13 -75°; N11-C12-C13-C14 -81°; hydrogen bond N11-H···N3 1.98 Å | 10.11
- 5: C1-O2-N3-C4 179°; N3-C4-C5-N6 180°; C9-C10-N11-C12 9°; C10-N11-C12-C13 81°; N11-C12-C13-C14 154°; hydrogen bond N11-H···N3 1.99 Å | 14.66

### CO/N=C/c1nnncc1NC[C@@H]1C[C@@H]1C(=O)N[C@H]1CCNC1

- 1: C1-O2-N3-C4 172°; N3-C4-C5-N6 179°; C9-C10-N11-C12 14°; C10-N11-C12-C13 60°; N11-C12-C13-C14 123°; hydrogen bond N11-H···N3 1.97 Å | 0.00
- 2: C1-O2-N3-C4 176°; N3-C4-C5-N6 178°; C9-C10-N11-C12 -1°; C10-N11-C12-C13 -178°; N11-C12-C13-C14 145°; hydrogen bond N11-H···N3 2.01 Å | 2.59
- 3: C1-O2-N3-C4 -178°; N3-C4-C5-N6 179°; C9-C10-N11-C12 -16°; C10-N11-C12-C13 -90°; N11-C12-C13-C14 166°; hydrogen bond N11-H···N3 1.97 Å | 15.16
- 4: C1-O2-N3-C4 180°; N3-C4-C5-N6 -180°; C9-C10-N11-C12 5°; C10-N11-C12-C13 93°; N11-C12-C13-C14 -72°; hydrogen bond N11-H···N3 1.97 Å | 16.28

Result:
## Computed conformers (isolated molecules, atoms numbered as in the SMILES, hydrogens last, ±0.4 kJ/mol)

### CO/N=C/c1nc(B(O)O)ccc1N(C)C

conformer: shape | relative energy (kJ/mol)
- 1: C1-O2-N3-C4 179°; N3-C4-C5-N6 25°; N6-C7-B8-O9 -1°; C7-B8-O9-H21 0°; C7-B8-O10-H22 180°; hydrogen bond O9-H···N6 2.21 Å | 0.00
- 2: C1-O2-N3-C4 -179°; N3-C4-C5-N6 175°; N6-C7-B8-O9 0°; C7-B8-O9-H21 0°; C7-B8-O10-H22 180°; hydrogen bond O9-H···N6 2.25 Å | 0.55
- 3: C1-O2-N3-C4 -2°; N3-C4-C5-N6 -171°; N6-C7-B8-O9 1°; C7-B8-O9-H21 0°; C7-B8-O10-H22 1°; hydrogen bond O9-H···N6 2.20 Å | 35.76

### CO/N=C\c1nc(B(O)O)ccc1N(C)C

- 1: C1-O2-N3-C4 -177°; N3-C4-C5-N6 129°; N6-C7-B8-O9 0°; C7-B8-O9-H21 -1°; C7-B8-O10-H22 180°; hydrogen bond O9-H···N6 2.25 Å | 0.00
- 2: C1-O2-N3-C4 178°; N3-C4-C5-N6 48°; N6-C7-B8-O9 179°; C7-B8-O9-H21 179°; C7-B8-O10-H22 0°; hydrogen bond O10-H···N6 2.20 Å | 0.34

### CO/N=C/c1nc(OC(=O)OC)cs1

- 1: C1-O2-N3-C4 179°; N3-C4-C5-N6 179°; N6-C7-O8-C9 -180°; C7-O8-C9-O10 0°; O8-C9-O11-C12 -180° | 0.00
- 2: C1-O2-N3-C4 179°; N3-C4-C5-N6 179°; N6-C7-O8-C9 73°; C7-O8-C9-O10 8°; O8-C9-O11-C12 -179° | 2.98
- 3: C1-O2-N3-C4 179°; N3-C4-C5-N6 179°; N6-C7-O8-C9 69°; C7-O8-C9-O10 -170°; O8-C9-O11-C12 -179° | 10.53
- 4: C1-O2-N3-C4 -178°; N3-C4-C5-N6 -178°; N6-C7-O8-C9 70°; C7-O8-C9-O10 -171°; O8-C9-O11-C12 -179° | 10.55
- 5: C1-O2-N3-C4 -179°; N3-C4-C5-N6 -179°; N6-C7-O8-C9 -179°; C7-O8-C9-O10 0°; O8-C9-O11-C12 0° | 11.56

### CO/N=C\c1nc(OC(=O)OC)cs1

- 1: C1-O2-N3-C4 -179°; N3-C4-C5-N6 -180°; N6-C7-O8-C9 179°; C7-O8-C9-O10 0°; O8-C9-O11-C12 -180° | 0.00
- 2: C1-O2-N3-C4 -178°; N3-C4-C5-N6 180°; N6-C7-O8-C9 -74°; C7-O8-C9-O10 -6°; O8-C9-O11-C12 179° | 3.06
- 3: C1-O2-N3-C4 -179°; N3-C4-C5-N6 -180°; N6-C7-O8-C9 -69°; C7-O8-C9-O10 169°; O8-C9-O11-C12 179° | 10.61
- 4: C1-O2-N3-C4 177°; N3-C4-C5-N6 -179°; N6-C7-O8-C9 -69°; C7-O8-C9-O10 170°; O8-C9-O11-C12 179° | 10.63
- 5: C1-O2-N3-C4 179°; N3-C4-C5-N6 -180°; N6-C7-O8-C9 178°; C7-O8-C9-O10 0°; O8-C9-O11-C12 0° | 11.50

### CO/N=C/c1nnncc1NC[C@@H]1C[C@@H]1C(=O)N[C@@H]1CCNC1

- 1: C1-O2-N3-C4 170°; N3-C4-C5-N6 176°; C9-C10-N11-C12 7°; C10-N11-C12-C13 66°; N11-C12-C13-C14 132°; hydrogen bond N11-H···N3 2.00 Å | 0.00
- 2: C1-O2-N3-C4 178°; N3-C4-C5-N6 179°; C9-C10-N11-C12 10°; C10-N11-C12-C13 80°; N11-C12-C13-C14 155°; hydrogen bond N11-H···N3 1.99 Å | 8.79
- 3: C1-O2-N3-C4 -180°; N3-C4-C5-N6 179°; C9-C10-N11-C12 -7°; C10-N11-C12-C13 -75°; N11-C12-C13-C14 -83°; hydrogen bond N11-H···N3 1.98 Å | 10.05
- 4: C1-O2-N3-C4 179°; N3-C4-C5-N6 180°; C9-C10-N11-C12 -6°; C10-N11-C12-C13 -75°; N11-C12-C13-C14 -81°; hydrogen bond N11-H···N3 1.98 Å | 10.11
- 5: C1-O2-N3-C4 179°; N3-C4-C5-N6 180°; C9-C10-N11-C12 9°; C10-N11-C12-C13 81°; N11-C12-C13-C14 154°; hydrogen bond N11-H···N3 1.99 Å | 14.66

### CO/N=C/c1nnncc1NC[C@@H]1C[C@@H]1C(=O)N[C@H]1CCNC1

- 1: C1-O2-N3-C4 172°; N3-C4-C5-N6 179°; C9-C10-N11-C12 14°; C10-N11-C12-C13 60°; N11-C12-C13-C14 123°; hydrogen bond N11-H···N3 1.97 Å | 0.00
- 2: C1-O2-N3-C4 176°; N3-C4-C5-N6 178°; C9-C10-N11-C12 -1°; C10-N11-C12-C13 -178°; N11-C12-C13-C14 145°; hydrogen bond N11-H···N3 2.01 Å | 2.59
- 3: C1-O2-N3-C4 -178°; N3-C4-C5-N6 179°; C9-C10-N11-C12 -16°; C10-N11-C12-C13 -90°; N11-C12-C13-C14 166°; hydrogen bond N11-H···N3 1.97 Å | 15.16
- 4: C1-O2-N3-C4 180°; N3-C4-C5-N6 -180°; C9-C10-N11-C12 5°; C10-N11-C12-C13 93°; N11-C12-C13-C14 -72°; hydrogen bond N11-H···N3 1.97 Å | 16.28